# Data
<<<
Tautomers (computed, gas phase, 298.15 K, ±3 kJ/mol)

| tautomer A | tautomer B | ΔH (A to B) (kJ/mol) | ΔG (A to B) (kJ/mol) |
| --- | --- | --- | --- |
| COCC(=O)c1ccccc1 | COC=C(O)c1ccccc1 | 27 | 26 |
| COc1cccc(C(=O)CC(C)=O)c1 | COc1cccc(C(O)=CC(C)=O)c1 | -11 | -9 |
| COc1cccc(C(=O)CC(C)=O)c1 | C=C(O)CC(=O)c1cccc(OC)c1 | 46 | 50 |
| COc1cccc(C(=O)CC(C)=O)c1 | COc1cccc(C(=O)C=C(C)O)c1 | -10 | -7 |
| COc1cccc(C(=O)CC(C)=O)c1 | C=C(O)C=C(O)c1cccc(OC)c1 | 67 | 70 |
| COc1cccc(C(=O)CC=O)c1 | COc1cccc(C(=O)C=CO)c1 | -19 | -14 |
| COc1cccc(C(=O)CC=O)c1 | COc1cccc(C(O)=CC=O)c1 | -16 | -11 |
| COc1cccc(C(=O)CCN)c1 | COc1cccc(C(O)=CCN)c1 | 36 | 37 |
| COc1cccc(C(=O)CCO)c1 | COc1cccc(C(O)=CCO)c1 | 49 | 49 |
| COc1cccc(C(=O)CF)c1 | COc1cccc(C(O)=CF)c1 | 35 | 36 |
| COc1cccc(C(=O)CNC(C)=O)c1 | C=C(O)NC=C(O)c1cccc(OC)c1 | 142 | 145 |
| COc1cccc(C(=O)CNC(C)=O)c1 | COc1cccc(C(O)=CNC(C)=O)c1 | 34 | 38 |
| COc1cccc(C(=O)CNC(C)=O)c1 | C=C(O)NCC(=O)c1cccc(OC)c1 | 103 | 107 |
| COc1cccc(C(=O)CNC(C)=O)c1 | COc1cccc(C(O)=CN=C(C)O)c1 | 70 | 73 |
| COc1cccc(C(=O)CS(C)(=O)=O)c1 | COc1cccc(C(O)=CS(C)(=O)=O)c1 | 17 | 19 |
| COc1cccc(C(=O)CSC)c1 | COc1cccc(C(O)=CSC)c1 | 28 | 28 |
| CS(=O)(=O)CC(=O)c1cccc(CO)c1 | CS(=O)(=O)C=C(O)c1cccc(CO)c1 | 18 | 18 |
| CS(=O)(=O)CC(=O)c1cccc(F)c1 | CS(=O)(=O)C=C(O)c1cccc(F)c1 | 16 | 17 |
| CS(=O)(=O)CC(=O)c1cccc(N)c1 | CS(=O)(=O)C=C(O)c1cccc(N)c1 | 17 | 18 |

-----

Reaction thermochemistry, computed (isolated molecules, 298.15 K, ±0.02 eV)

reaction: ΔH (eV)
CC=Cc1cccs1 + bromine, BrBr = CC(Br)C(Br)c1cccs1: -1.067
CC=Cc1cccs1 + hydrogen bromide, Br = CCC(Br)c1cccs1: -0.568
CC=Cc1cccs1 + methane, C = 2-vinylthiophene, C=Cc1cccs1 + ethane, CC: 0.232
CC=Cc1cccs1 + chlorine, ClCl = ClCC=Cc1cccs1 + hydrogen chloride, Cl: -1.187
CCC=CB(O)O + hydrogen chloride, Cl = CCCC(Cl)B(O)O: -0.592
CCC=CB(O)O + chlorine, ClCl = CC(Cl)C=CB(O)O + hydrogen chloride, Cl: -1.325
CCC=CB(O)O + hydrogen bromide, Br = CCC(Br)CB(O)O: -0.772
CCC=CB(O)O + hydrogen bromide, Br = CCCC(Br)B(O)O: -0.691
CCC=CC#N + 1,3-butadiene, C=CC=C = CCC1CC=CCC1C#N: -1.659
CCC=CC#N + hydrogen bromide, Br = CCC(Br)CC#N: -0.672
CCC=CC#N + methane, C = ethane, CC + CC=CC#N: 0.098
CCC=CC#N + methane, C = 1-butene, C=CCC + acetonitrile, CC#N: 0.209
CCC=CC=O + hydrogen chloride, Cl = CCCC(Cl)C=O: -0.408
CCC=CC=O + hydrogen bromide, Br = CCC(Br)CC=O: -0.602
CCC=CC=O + 1,3-butadiene, C=CC=C = CCC1CC=CCC1C=O: -1.516
CCC=CC=O + hydrogen chloride, Cl = CCC(Cl)CC=O: -0.523

-----

## Bond lengths and angles (calculated, gas phase, atoms numbered as in the SMILES, hydrogens last)

### C=C[C@@H](CC)S/C=C/[S@](C)=O

{"bond": "C1=C2", "length_angstrom": 1.332}
{"bond": "C2-C3", "length_angstrom": 1.491}
{"bond": "C3-C4", "length_angstrom": 1.528}
{"bond": "C4-C5", "length_angstrom": 1.522}
{"bond": "C3-S6", "length_angstrom": 1.829}
{"bond": "S6-C7", "length_angstrom": 1.737}
{"bond": "C7=C8", "length_angstrom": 1.334}
{"bond": "C8-S9", "length_angstrom": 1.773}
{"bond": "S9-C10", "length_angstrom": 1.799}
{"bond": "S9=O11", "length_angstrom": 1.482}
{"bond": "C1-H12", "length_angstrom": 1.083}
{"bond": "C1-H13", "length_angstrom": 1.080}
{"bond": "C2-H14", "length_angstrom": 1.085}
{"bond": "C3-H15", "length_angstrom": 1.092}
{"bond": "C4-H16", "length_angstrom": 1.091}
{"bond": "C4-H17", "length_angstrom": 1.092}
{"bond": "C5-H18", "length_angstrom": 1.090}
{"bond": "C5-H19", "length_angstrom": 1.089}
{"bond": "C5-H20", "length_angstrom": 1.089}
>>>

# Task
Count the lines before this that hold "bromide".

# Answer
5

Carmen has a family history of cancer. Both her great grandmother and great aunt passed of breast cancer, and her grandmother, now at the age of 101, is a Survivor. Because of this family history, Carmen began annual mammograms at the age of 35.

In April of last year, at the age of 50, Carmen had her annual mammogram and received no red flags. Fast forward only four months later and she felt a lump in her right breast (a double whammy as this was the same day she lost her mother, who she was the primary caretaker). Over a period of several weeks and appointments for a follow-up mammogram, ultrasound and ultimately a biopsy, on October 1 Carmen was diagnosed with DCIS, grade 3, stage 0 breast cancer.
"This is the best-case scenario for breast cancer. Ductal carcinoma in situ, noninvasive, it is a near 100% survival rate and this is my blessing."
Carmen soon meets with a plastic surgeon to discuss lumpectomy and reconstruction options. However, after an MRI a few days later, she learns the cancer is multicentric and covering three quadrants of her breast much larger than expected and much more than the mammogram detected. Her breast cannot be saved, and in order to reduce her risk of future occurrence, Carmen decides to have a double mastectomy. Her surgery takes place in November.
"One of my hardest moments was having to attend a public event shortly after surgery with no tatas. Although I had no shame with my close friends and the circle that surrounded me, I was self-conscious of others noticing I had no chest. One of my closest friends was getting married in December and attendance was not optional. I found myself fearing the event and what to wear."

Carmen expressed her concern with a close friend who just so happened to be the Board Chair at Carolina Breast Friends, Beth Harrelson. A prosthetic fitting was scheduled to prepare Carmen for her event.
"The gals at The Pink House were amazing and truly made me feel at home and as if we were lifelong friends. They helped me get fitted properly and try on my new accessory with the dress I was wearing to the wedding. Little did we know how important this night would be as my mother-in-law passed the same day as the wedding. The next week I left to attend the funeral and I was now to attend another big event with many people, and in-laws, not in my immediate was great to see people and have them not be able to tell that I had lost my breasts. Being able to attend these events without being self-conscious was super important to me. The Pink House made all the difference!"
The prosthesis fitting was one of many ways Carolina Breast Friends was able to meet Carmen's needs.

"When my surgery was scheduled I was given a wonderful comfort bag of goodies that I did not know I would need. You are never prepared for any cancer diagnosis, yet I felt the support of others from day one. I was given all kinds of advice I didn't know I would need. I had no idea pillows under my arms, button up shirts or PT to lift my arms over my head were all going to be critical components of my recovery. Thanks to all the wonderful ladies before me who made my journey just a little easier due to sharing their experiences."
Top: Carmen and her husband at her friend's wedding;
Middle: Carmen and her grandmother, a Survivor;
Bottom: Carmen with her comfort pillow